<<<
Bond lengths and angles (computed, isolated molecules, atoms numbered as in the SMILES, hydrogens last)

**C#CC[C@@H](C=C)OC/C=C/[Si](C)(C)C**

bond: length (Å)
C1#C2: 1.205
C2-C3: 1.460
C3-C4: 1.527
C4-C5: 1.498
C5=C6: 1.331
C4-O7: 1.423
O7-C8: 1.422
C8-C9: 1.499
C9=C10: 1.339
C10-Si11: 1.864
Si11-C12: 1.869
Si11-C13: 1.868
Si11-C14: 1.866

angle: value (degrees)
C1-C2-C3: 178.8
C2-C3-C4: 112.4
C3-C4-C5: 112.2
C3-C4-O7: 104.7
C5-C4-O7: 111.3
C4-C5-C6: 123.6
C4-O7-C8: 113.6
O7-C8-C9: 112.2
C8-C9-C10: 124.3
C9-C10-Si11: 124.6
C10-Si11-C12: 108.6
C10-Si11-C13: 109.2
C10-Si11-C14: 109.3
C12-Si11-C13: 109.3

**C#CC[C@@H](C=C)OC/C=C\c1ccc(Cl)cc1**

bond: length (Å)
C1#C2: 1.205
C2-C3: 1.460
C3-C4: 1.529
C4-C5: 1.504
C5=C6: 1.331
C4-O7: 1.412
O7-C8: 1.421
C8-C9: 1.499
C9=C10: 1.340
C10-C11: 1.470
C11:C12: 1.398
C12:C13: 1.390
C13:C14: 1.387
C14-Cl15: 1.731
C14:C16: 1.389
C16:C17: 1.387
C17:C11: 1.399

angle: value (degrees)
C1-C2-C3: 178.7
C2-C3-C4: 112.3
C3-C4-C5: 110.6
C3-C4-O7: 106.9
C5-C4-O7: 112.5
C4-C5-C6: 124.3
C4-O7-C8: 113.1
O7-C8-C9: 110.6
C8-C9-C10: 127.2
C9-C10-C11: 127.0
C10-C11-C12: 122.7
C10-C11-C17: 119.2
C12-C11-C17: 118.1
C11-C12-C13: 121.2
>>>

Copy the lines before this from the one with "C10-C11-C17: 119.2" on.

C10-C11-C17: 119.2
C12-C11-C17: 118.1
C11-C12-C13: 121.2

Sitting on his boat brings back a flood of memories for North Shore father Matthew Witt.
It’s the same vessel he and his son Sebastian were set to embark on a weeklong sailing trip, almost six years ago now.
Sebastian, or Seb for short, had been clean for more than a year at the time, after struggling with an opioid addiction. Four days before they were due to set sail on their father-and-son adventure, Seb relapsed. He didn’t tell his dad or his friends he was having problems again, and alone in his room on the night of May 18, 2015, he turned back to a habit he had been trying to shake since he was 16 years old.
He died after taking a toxic supply of fentanyl at age 20.
Seb was found in his room with his rescue dog, Rio, by his side. The two had been inseparable, said Witt, adding he’ll never forget what it felt like to have to pull a confused Rio away from his son for the coroner.
“He had a relapse – and this is where the stigma comes in – instead of coming and talking to us or his friends or anyone, he did what causes so many people to die,” Witt said. “He was in his room by himself, he used after having not used for a long time, and the fentanyl killed him.
“It’s a story that’s becoming too common.”
Heartbreaking statistics
Witt is not alone in his grief. In 2020, there were 1,724 illicit drug toxicity deaths in British Columbia, according to , and the numbers are continuing to surge. A further 329 people have died in the province in the first two months of 2021, with the highest death rates in the Fraser and Vancouver Coastal Health authorities.
February was the 11th consecutive month in which 小蓝视频 has recorded more than 100 lives lost to the opioid crisis. There were 155 deaths recorded for the month. That’s more than five deaths per day.
Heartbreaking further emphasizes the severity of the situation, with 19,355 “opioid-related overdoses” between January of 2016 and September of 2020.
When Seb started using opioids, “It was the early days of this crisis, now it's a full-blown emergency,” Witt said.
“Back then, fentanyl was around but people were so cognisant about it,” he recalled.
Seb was 'a very loving and caring kid'
Seb would have been 26 years old on March 31, 2021. Born in Costa Rica, he moved to the North Shore with his family when he was eight years old. He’d later spend time between 小蓝视频 and visiting his mother and other relatives in Central America.
“Family was very important to him,” Witt said. “He loved and cared deeply for his mother and his two half sisters – he was fiercely protective of all three. He was a very loving and caring kid.”
Growing up, the Rockridge Secondary student was like any other North Van teenager. He loved the mountains, the ocean and sports. His dad said he was the sort of kid who “had a strong moral compass” and couldn’t stand “injustice or bullying,” but was also a “very funny person with a sharp sense of humour and quit wit.”
“He played rugby, hockey, soccer, loved snowboarding, sailing, music. … And then, him and his friends got involved in OxyContin, and it was just too much for a lot of them,” Witt said, adding that a school friend of Seb’s was prescribed the drug.

From OxyContin the addiction spiralled, and eventually led to heroin and then fentanyl use.
“It was very difficult for him, in the beginning, just to tell us,” Witt said. “We knew something was going on, but because of the shame, the stigma attached to it, he wasn't entirely forthcoming about the severity of his problems.”
Eventually, it all came out and they were able to find help for Seb. As a parent, Witt said it was extremely difficult, especially six years ago, to find the right assistance.
“You feel helpless,” he said. “Obviously, every parent, all we want to do is protect our children. So, you get a bit frantic trying to find help for them. Trying to get them into detox and to keep them in detox.
“We battled for many years and had what we thought was success.”
Before Seb’s sudden death, he appeared to be “doing well.”
“He had graduated, he was working, and had spent some time with his family in Costa Rica,” Witt said, adding he believed the shame had hindered Seb from asking for help when he needed it most.
'Dying from shame'
Witt has been focused on trying to change that negative stigma through advocacy work ever since he lost his son. He wants to shift drug addiction further out of the criminal and moral realm and further into the public health sphere.
“A huge issue is the shame around addiction and substance use that drives people to do exactly what Seb did – use alone in their room,” Witt said.
“We need to move towards an attitude where we're dealing with this through public health and creating a regulated safe supply to stop fentanyl from killing people.
“That'll stop people from hiding their addictions in shame. Dying from shame.”
Not only is it a personal cause for Witt, but as a firefighter in Metro Vancouver he’s seen how the opioid crisis has grown and the damage it’s doing, with call outs to overdoses “almost every shift.”
“I recently had six call outs in one shift at work,” he recalled. “I usually swear putting down the phone – especially the ones that come in at 6 a.m. or 7 a.m. in the morning and your first thought is ‘that person has been down all night. So, our chances of bringing him or her back are slim.’”
He said, thankfully, more and more people are , a medication proven to temporarily reverse an opioid-related overdose, and it “was saving countless lives.”
Calls for policy change and a safe supply of drugs
On his advocacy journey, Witt became a member of , a nation-wide group which aims “to change failed drug policies and provide peer support to grieving families and those with loved ones who use or have used substances.”
In November of 2020, MSTH asked municipalities and Indigenous communities across the country to which asks the federal government to declare the opioid overdose crisis to be a national public health emergency and to develop a pan-Canadian plan that looks at decriminalization and legal regulation of drugs.
“We're talking about having a safer drug supply, if people aren't ready to go on Methadone, Suboxone or Kadian [opioid agonist medications that act slowly in the body and work to prevent withdrawal and reduce cravings],” Deb Hailey, who is a board member and secretary of MSTH, said.
“The public generally doesn't understand why you would do that. But what we say is, it's not about giving them drugs, it's about keeping them alive, so that they can go on to further treatments, because the drugs on the street are poisoned.
“If we don't find a way to keep people alive, we're going to keep losing them.”
So far, 32 municipalities have passed the resolution and forwarded it to Patty Hajdu, Federal Minister of Health. A further 11 municipalities have passed part of the resolution or taken other actions.
Witt is one of 27 residents on the North Shore who are members of MSTH. He shared his story with the City of North Vancouver in the hope they would put the resolution on their agenda as well.
And, they did.
City of North Vancouver takes action
The city joined the fight on March 8. At council’s general meeting, a put forward by Mayor Linda Buchanan and councillor Jessica McIlroy, with part of the MSTH resolution and other actions, was passed unanimously by council.
“Our community and communities across the country have lost too many already,” Buchanan said at the meeting, adding later that she has friends who’ve lost children and she knows the matter was close to other council members.
“We do need to treat this crisis with the same urgency of that of the COVID-19 pandemic. 小蓝视频 is the only province in Canada with a Minister of Mental Health and Addictions, and I think the province does have a good framework in terms of the pathway to hope.”
McIlroy broke down in tears as she spoke on the motion, saying while the 小蓝视频 government has completed a number of reports to call for different actions and recommendations, “we've only seen the crisis continue to worsen and overdoses continue to rise.”
“It has been recognized by the 小蓝视频 Public Health Office that we cannot treat our way out of this problem, and we cannot arrest our way out of this problem,” she said. “This is why a national health emergency is appropriate and a co-ordinated national response is necessary to prevent any further unnecessary losses of life.”
Coun. Don Bell has also felt the wrath of this crisis firsthand.
“A lot of times you hear a comment: ‘well, the people that die from overdoses are Downtown Eastside Vancouver people … street people,” he said. “It's not. It's everybody. It crosses the whole spectrum of society. I know several families who have lost family members, and I personally lost my grandson.
“Five days after his 31st birthday he died of an overdose and I can tell you that it's a loss that stays, and it's so tragic that it could have been avoided.”
Following the city's motion, the districts of West Vancouver and North Vancouver also passed resolutions supporting MSTH at their April 12 general meetings.
Drug crisis an 'issue under the table on the North Shore'
Witt thanked the councils for passing the motions, and for having the courage to share their own personal experiences on the mounting issue he believed wasn’t spoken about enough.
“I think it's under the table on the North Shore,” he said.” “I’ve been going to a child loss support group since Seb died, and the number of parents there who have lost their children to toxic drug supply has just been going up and up.”
Catherine Sosnowsky, who for 20 years has run the North Shore support group for grieving parents, said, like Witt who attends, she had noted an increase in the number of parents attending the group whose children died from a toxic supply of fentanyl over the past three years.
“Unfortunately, lately that is the commonest cause of new people coming to us, they’ve lost a child through fentanyl,” she said.
“We could have three people at a meeting out of nine people that had lost their children to drugs.”
She said the stories were always different. “Sometimes it’s a child who has been addicted and has gone to rehab … and the parents have struggled to save the child,” Sosnowsky said. “Other times it’s just a shock. The child took the wrong thing at a party.”
Five years since 小蓝视频 declared an overdose emergency
With deaths continuing to rise, Hailey said it was clear changes needed to be made.
“On April 14, it will be five years since Dr. Perry Kendall declared 小蓝视频 in an overdose epidemic and emergency … and here we are still today,” she said.
“It's very scary because you would think that after five years, we'd have some things that would decrease the number of people dying, but when we have a really big increase in rates, you really have to look at why that is and what could we be doing better because, clearly, it's a very odd emergency to have declared five years ago and have that emergency continue to grow.”
Others in 小蓝视频 are also calling for a safe drug supply.
Lisa Lapointe, 小蓝视频's chief coroner, said in a statement that the increased variability and toxicity in illicit drugs was continuing to significantly contribute to the overall number of suspected deaths.
小蓝视频 Coroners Service data from February showed that carfentanil, a more lethal analogue of fentanyl, was detected in 18 of the 155 deaths (12%), an increase from the January total of 14, the largest monthly figure recorded since April 2019.
"Across the province, the risk of serious harm or death is very real for anyone using a substance purchased from the illicit market,” Lapointe said in the statement.
“Decisive action is urgently needed to ensure an accessible, regulated safe supply and to provide people with the supervised consumption, treatment and recovery services they need."
In a statement on March 29, Hajdu acknowledged "the opioid overdose crisis has worsened during the COVID-19 pandemic” and announced $20 million in federal funding for the distribution of naloxone kits and opioid overdose response training to support communities hit hard.
Never stop 'advocating for your kid'
For others struggling with family members battling addictions, Witt could not stress enough the importance of open communication and providing non-judgmental support. He encouraged people to do everything in their power to make sure their loved one “never uses alone,” to have a naloxone kit on hand and to download the .
“Just keep your child alive,” he said. “Then you can manage their rehabilitation together.”
Hailey, who lost her daughter to heroin at age 21, added to never stop “advocating for your kid.”
“Don't give up,” she said. “Let them know that you love them. It's not always easy, but there is help available. They don't have to struggle alone with this.”
For now, Witt said he’ll continue to work with MSTH to advocate for policy change.
“Seb would be heartbroken to know the devastation his death has caused, and he would fight, and want us to fight, to make sure no other family has to live with such unbearable loss and grief,” he said.
On March 29 of this year, two days shy of what would have been Seb’s 26th birthday, Witt and some of Seb’s closest friends gathered at his favourite spot, Larson Beach near Horsehoe Bay, with Rio.
They wanted to “remember him and honour him,” Witt said, adding they released a biodegradable white balloon into the night sky and wished him, “Feliz Cumpleanos.”
“In his name, and for all the other children we have lost, we need to change our attitude to addiction and mental health in order to save lives, families, and communities.”
If you have a family member going through addiction struggles and don’t know where to turn, you can start by calling the 811 number to find services in your area. For those with youth up to the age of 24, you can contact – a one stop shop of services.